Using this plugin to upload files other than images (like videos or pdf), files will end up with no extension in the Media Library.
To fix this, change /wp-content/plugins/external-media-upload/index.php
if( ! isset( $path['extension'] ) ){
$tmpnew = $tmp . '.tmp';
$file_array['tmp_name'] = $tmpnew;
} else {
$file_array['tmp_name'] = $tmp;
$name = pathinfo( $url, PATHINFO_FILENAME ) . $fileextension;
if( ! isset( $path['extension'] ) ){
$tmpnew = $tmp . '.tmp';
$file_array['tmp_name'] = $tmpnew;
} else {
$file_array['tmp_name'] = $tmp;
// Use file extension directly from URL
if ( empty( $fileextension ) )
$path = parse_url( $url );
$pathInfo = pathinfo( $path[ 'path' ] );
$fileextension = '.' . $pathInfo[ 'extension' ];
$name = pathinfo( $url, PATHINFO_FILENAME ) . $fileextension;
I installed the plugin, I have everything set with credentials on the google side, however when i attempt to use the plugin to add media from google drive, I get the “App not verified” screen right after the account selection step of the oAuth process. If I click “advanced” and continue on, it does in fact connect to my google drive account, but I cannot have other site admins go through the unsecure process. Is there a fix for this?
]]>Files (images, jpeg) from google drive are uploaded in media library with no error, but file size is always 1KB.
]]>The screenshot is from the plugin page on
The upper section doesn’t appear on my fresh installation of WP, although the horizontal bar and Timeout section do appear.
]]>We also can’t upload from a URL that points to a local file, although we can access that file via a URL in a browser — for example, “C:/a/test.txt” or “file:///C:/a/test.txt”.
Ravi, could you look into these three issues, please?
* Large files fail, or take forever
* No progress indicator
* No local file support
Thank you, sir.
Unable to upload a zip file and can not be displayed after transferring the contents of the file
File extension changes
Please check
I recently noticed that some of my uploaded pdfs were zero bytes, when in the interface pdf embedder plugin showed the message “stream must have data”. I finally nailed down that this was happening on upload with your plugin. I proved this out by being able to upload the same pdfs via normal media library “upload new media”. Same files, no more zero bytes. The question is why. Was it something specific to these pdfs? It wouldn’t seem so as it also happened to some wma audio files. What is it ohly happening when a huge number of pdfs were attempted to upload at once? That doesn’t seem right because one group of 6 did not upload correctly, but another batch of much more did, many times.
Given this, I’m not positive it has anything to do with your plugin but thought I should report it in case you have heard of other instances of this happening. If you are aware of it, please let me know, because as of now, each time this is observed, I need to stop and upload them individually using normal media library functionality.
The page is interrupted here by a data listing:
=====
## Relaxed crystal structures (calculated, ±5 kJ/mol per atom)

### La4Pb3
Space group I-43d (No. 220), 28 atoms in the conventional cell
Cell: a = 9.775 Å
La ×16 at 0.6807 0.3193 0.8193
Pb ×12 at 0.0000 0.7500 0.6250
Volume 233.5 Å³ per formula unit, formation energy -556 kJ/mol

---

### LiHo3Ge2O8F2
Space group C2/c (No. 15), 64 atoms in the conventional cell
Cell: a = 17.571 Å, b = 5.035 Å, c = 11.622 Å, β = 130.77 °
Li ×4 at 0.7500 0.7500 0.0000
Ho ×8 at 0.8782 0.2063 0.3495
Ho ×4 at 0.5000 0.2908 0.2500
Ge ×8 at 0.3550 0.2641 0.5104
O ×8 at 0.7280 0.4035 0.1701
O ×8 at 0.3445 0.5704 0.1328
O ×8 at 0.4671 0.4215 0.5718
O ×8 at 0.3676 0.9205 0.5242
F ×8 at 0.4298 0.0961 0.3331
Volume 194.6 Å³ per formula unit, formation energy -4991 kJ/mol

---

### KH2B3O6
Space group P4/ncc (No. 130), 192 atoms in the conventional cell, origin choice 2
Cell: a = 11.331 Å, c = 15.967 Å
K ×4 at 0.7500 0.7500 0.4911
K ×4 at 0.2500 0.7500 0.0000
K ×4 at 0.7500 0.7500 0.2375
K ×4 at 0.7500 0.2500 0.2500
B ×16 at 0.4813 0.8059 0.6118
B ×16 at 0.5155 0.9051 0.1528
B ×16 at 0.8839 0.4972 0.3545
H ×16 at 0.0296 0.2876 0.6458
H ×16 at 0.2020 0.9859 0.9920
O ×16 at 0.4553 0.6977 0.6577
O ×16 at 0.5514 0.5084 0.3409
O ×16 at 0.2881 0.0691 0.6515
O ×16 at 0.8667 0.9115 0.6400
O ×16 at 0.5062 0.2839 0.9782
O ×16 at 0.8756 0.3819 0.3748
Volume 128.1 Å³ per formula unit, formation energy -2671 kJ/mol

## Relaxed crystal structures (±0.05 eV per atom)

### Zr9Co2P4
Space group P4/mbm (No. 127), 30 atoms in the conventional cell
Cell: a = 12.022 Å, c = 3.645 Å
Zr ×8 at 0.1802 0.1056 0.5000; neighbours 2 Co at 2.66 Å, 4 P at 2.71–2.76 Å, 11 Zr at 3.10–3.64 Å
Zr ×4 at 0.6199 0.1199 0.5000; neighbours 4 P at 2.72 Å, 2 Co at 2.85 Å, 11 Zr at 3.19–4.08 Å
Zr ×2 at 0.0000 0.0000 0.0000; neighbours 4 P at 2.79 Å, 10 Zr at 3.10–3.64 Å
Zr ×4 at 0.0967 0.5967 0.0000; neighbours 1 Co at 2.63 Å, 2 P at 2.82 Å, 11 Zr at 3.19–3.64 Å
Co ×4 at 0.7489 0.2489 0.0000; neighbours 2 P at 2.35 Å, 7 Zr at 2.63–2.85 Å
P ×8 at 0.0555 0.2251 0.0000; neighbours 1 Co at 2.35 Å, 8 Zr at 2.71–2.82 Å
Volume 263.4 Å³ per formula unit, formation energy -15.71 eV per formula unit
Same arrangement of atoms: Zr9Ni2P4

### LiB4H4
Space group I-42m (No. 121), 36 atoms in the conventional cell
Cell: a = 5.406 Å, c = 10.559 Å
Li ×4 at 0.5000 0.0000 0.2500; neighbours 4 H at 1.98 Å, 4 B at 2.58 Å
B ×8 at 0.8953 0.1047 0.1239; neighbours 1 H at 1.20 Å, 4 B at 1.60–1.80 Å, 2 Li at 2.58 Å
B ×8 at 0.6664 0.3336 0.4695; neighbours 1 H at 1.19 Å, 5 B at 1.70–1.91 Å
H ×8 at 0.7926 0.2074 0.2101; neighbours 1 B at 1.20 Å, 2 Li at 1.98 Å
H ×8 at 0.8172 0.1828 0.4408; neighbours 1 B at 1.19 Å
Volume 77.1 Å³ per formula unit, formation energy -1.35 eV per formula unit

### Ca3Be2H2Si3O12
Space group P4_2/n (No. 86), 88 atoms in the conventional cell, origin choice 2
Cell: a = 9.776 Å, c = 9.803 Å
Ca ×8 at 0.4571 0.0636 0.7405; neighbours 7 O at 2.34–2.66 Å
Ca ×4 at 0.7500 0.2500 0.7411; neighbours 8 O at 2.37–2.48 Å
Be ×8 at 0.7307 0.0370 0.4738; neighbours 4 O at 1.61–1.66 Å
Si ×8 at 0.7360 0.0380 0.9706; neighbours 4 O at 1.61–1.65 Å
Si ×4 at 0.2500 0.2500 0.9900; neighbours 4 O at 1.61–1.64 Å
H ×8 at 0.9563 0.7542 0.8186; neighbours 1 O at 0.96 Å
O ×8 at 0.8908 0.3720 0.9131; neighbours 1 Si at 1.62 Å, 1 Be at 1.66 Å, 2 Ca at 2.34–2.48 Å
O ×8 at 0.8748 0.1044 0.9064; neighbours 1 Si at 1.63 Å, 1 Be at 1.64 Å, 2 Ca at 2.42–2.48 Å
=====
-- end --
Your plugin is exactely what I needed, and works very well.
But I have a feature request : are you able to include a field directly in the “Upload Image” tab? Look at the screenshot, it’s in this windows :
Unrelated to the article above, a table of results:
=====
Crystal structure (computed, ±0.7 kcal/mol per atom)

### Li5V3P8O29
Space group P1 (No. 1), 90 atoms in the conventional cell
Cell: a = 9.494 Å, b = 9.531 Å, c = 13.930 Å, α = 89.11 °, β = 88.46 °, γ = 60.28 °
Li: neighbours 4 to 5 O at 1.89–2.35 Å
V: neighbours 6 O at 1.77–2.03 Å
P: neighbours 4 O at 1.46–1.61 Å
O: neighbours 1 to 2 P at 1.46–1.61 Å, 0 to 3 Li at 1.89–2.35 Å, 0 to 1 V at 1.77–2.03 Å
Volume 547.1 Å³ per formula unit, formation energy -2571 kcal/mol
=====
The reason for it is I’m using Custom Upload Dir plugin, which generates physically different folders for the new uploaded files, regarding the post type. The thing is, if I use yuour plugin, the uploaded images will not be attached to any post, and then Custom Upload Dir will define the root of my upload folder.
That’s why, by adding a field “external url” directly in the upload image tab, both plugin will work as expected. This will be possible for a single link at a time in my opinion, not for several links in a single submission… but this will be so valuable.